Read Under the Light Page 15

  Ms. Ivers played with her pen as she spoke. “Mr. Blake, did the district attorney offer you probation instead of incarceration in this case?”

  “Yeah.” Billy picked at the threads of a tiny hole that was starting in the knee of his jeans.


  Billy glanced at Mr. Sawyer. “They wanted me to testify against Grady and Roth.”

  “That implies my clients are guilty and you’re innocent,” said Ms. Ivers. “But weren’t you an integral part of this crime?”

  “I don’t know about integral,” said Billy. “But I don’t think I’m innocent.”

  Mr. Sawyer shifted but didn’t speak. Mitch looked like he was about to get up and shake some sense into his brother.

  Ms. Ivers leaned forward. “You’re not innocent? What are you guilty of?”

  “I should have stopped it,” said Billy.

  “You could have been the hero?” she asked.

  “I just mean, I think I could have stopped it if I tried.” Billy thought for a second. “I’m sure I could have.”

  “Didn’t Miss Dodd make a statement that you were an eyewitness to the assault?”

  “That’s incorrect,” Mr. Sawyer interrupted. “Miss Dodd amended her statement.”

  “Yes, I’m sorry,” said Ms. Ivers. “Miss Dodd later says that it was Mr. Roth who observed.” Ms. Ivers made a note on her legal pad. “But she recognized you. Seeing you on campus at your high school was how she was able to track down Mr. Grady and Mr. Roth, isn’t that right?”

  “Yeah,” said Billy. “She probably remembered me because I was the first one to talk to her.”

  Ms. Ivers made another note. “Isn’t it true you have a memory gap of over two weeks in length?”

  Billy seemed to sense a trick. “Yeah.”

  “Isn’t it true that when first arrested you claimed you could not testify against my clients because you didn’t remember the event?”

  Billy nodded.

  Mr. Farmington said, “Please speak your response.”

  Billy cleared his throat and sat up straighter. “That’s what I was told. Yeah.”

  “That’s what you were told?” Ms. Ivers asked. “Meaning you don’t recall making that statement?”


  “So you do in fact remember the crime in this case.”


  Ms. Ivers twirled the pen in her fingers. “Six days ago you visited your father, who is in prison, correct? That’s when you changed your story?”

  Billy glanced at Mr. Sawyer, who said nothing. “The story never changed. I just couldn’t remember what happened until that day.”

  “Was it getting a glimpse of prison life that made you suddenly remember what supposedly happened, that it was my clients alone who committed the rape?”

  The word hit me so hard I couldn’t breathe. The room seemed to tilt—my stomach shifted. Maybe I hadn’t heard right.

  “I’m telling the truth,” Billy said. “Give me a lie detector test if you want.”

  “Just answer all questions honestly,” said Mr. Farmington. “And remember that you’re under oath.”

  My body was rebelling—the instinct was to run. My legs, acting on their own, started to tense as if I was about to stand up. Now I was breathing too fast—my vision started to go salt-and-pepper. I thought of putting my head down so I wouldn’t faint, but I didn’t want to look away from Billy.

  “The truth is, I have this gap in my memory,” he said. “So I don’t remember driving to the prison or walking in. I sort of woke up in the visiting room and my dad was sitting there at a table and he looked really old. Anyway, Mitch was yelling at him and crying—” Billy stopped as if he’d told too much. “I could remember everything then, except the two or three weeks before.”

  “You said you ‘woke up’?” asked Ms. Ivers. “Were you sleepwalking?”


  “Was it an alcohol- or drug-induced blackout?”

  “I don’t think so.”

  Mr. Sawyer cut in. “My client is not qualified to answer that question.”

  “Were you intoxicated or high on the day of the crime?” asked Ms. Ivers.

  “No,” said Billy.

  “How about now?” she asked. “Did you take anything today?”

  Billy sighed, his patience getting thin. “No.” He glanced at the ADA. “Can I just tell you what happened?”

  “I advise my client to only answer the questions put to him,” said Mr. Sawyer.

Unrelated to the article above, numbers from a calculation:
<<<
# Relaxed crystal structures (computed, from a machine-learned potential, ±0.05 eV per atom)

### LiMnCPO7
Space group P1 (No. 1), 44 atoms in the conventional cell
Cell: a = 6.025 Å, b = 9.567 Å, c = 9.826 Å, α = 64.08 °, β = 86.27 °, γ = 83.00 °
Li ×1 at 0.0017 0.7859 0.2655
Li ×1 at 0.4863 0.7990 0.7074
Li ×1 at 0.5015 0.2068 0.2866
Li ×1 at 0.5168 0.1878 0.8023
Mn ×1 at 0.2318 0.6594 0.0683
Mn ×1 at 0.2292 0.6627 0.5686
Mn ×1 at 0.7660 0.3389 0.4252
Mn ×1 at 0.7673 0.3402 0.9257
P ×1 at 0.7510 0.5692 0.0774
P ×1 at 0.7527 0.5691 0.5756
P ×1 at 0.2392 0.4318 0.4186
P ×1 at 0.2432 0.4299 0.9167
C ×1 at 0.2681 0.9265 0.4061
C ×1 at 0.2612 0.9239 0.9124
C ×1 at 0.7527 0.0771 0.0989
C ×1 at 0.7204 0.0766 0.5885
O ×1 at 0.1983 0.8647 0.0552
O ×1 at 0.2228 0.8696 0.5529
O ×1 at 0.7629 0.9423 0.1928
O ×1 at 0.2697 0.8118 0.3646
O ×1 at 0.6880 0.9429 0.6710
O ×1 at 0.2868 0.8096 0.8686
O ×1 at 0.9255 0.6861 0.0310
O ×1 at 0.5329 0.6494 0.1093
O ×1 at 0.9274 0.6888 0.5196
O ×1 at 0.5378 0.6552 0.6072
O ×1 at 0.1588 0.5812 0.2797
O ×1 at 0.7180 0.5261 0.4463
O ×1 at 0.1712 0.5797 0.7772
O ×1 at 0.7203 0.5280 0.9447
O ×1 at 0.2803 0.4699 0.0482
O ×1 at 0.8253 0.4199 0.2175
O ×1 at 0.2773 0.4735 0.5487
O ×1 at 0.8285 0.4241 0.7167
O ×1 at 0.0678 0.3120 0.4669
O ×1 at 0.4551 0.3515 0.3816
O ×1 at 0.4602 0.3469 0.8828
O ×1 at 0.0700 0.3120 0.9645
O ×1 at 0.7105 0.1999 0.1291
O ×1 at 0.3046 0.0591 0.3237
O ×1 at 0.7046 0.1928 0.6284
O ×1 at 0.2955 0.0581 0.8335
O ×1 at 0.7738 0.1319 0.4431
O ×1 at 0.7849 0.1281 0.9513
Volume 126.4 Å³ per formula unit, formation energy -22.31 eV per formula unit

### NaMg14Sb
Space group Amm2 (No. 38), 32 atoms in the conventional cell
Cell: a = 10.389 Å, b = 6.362 Å, c = 11.156 Å
Na ×2 at 0.5000 0.5000 0.6661
Mg ×2 at 0.0000 0.5000 0.6671
Mg ×2 at 0.0000 0.0000 0.6692
Mg ×4 at 0.5000 0.7550 0.4150
Mg ×4 at 0.0000 0.7482 0.4178
Mg ×8 at 0.2466 0.7506 0.5822
Mg ×4 at 0.2448 0.0000 0.3349
Mg ×4 at 0.2539 0.5000 0.3352
Sb ×2 at 0.5000 0.0000 0.6622
Volume 368.7 Å³ per formula unit, formation energy -0.44 eV per formula unit


# Relaxed crystal structures (±1.2 kcal/mol per atom)

### Ti2Sb2O7
Space group P2_1 (No. 4), 44 atoms in the conventional cell
Cell: a = 7.858 Å, b = 5.550 Å, c = 12.889 Å, β = 99.00 °
Ti ×2 at 0.5622 0.7537 0.8246; neighbours 6 O at 1.83–2.20 Å
Ti ×2 at 0.5234 0.2533 0.6204; neighbours 6 O at 1.72–2.31 Å
Ti ×2 at 0.9010 0.2666 0.1702; neighbours 6 O at 1.82–2.10 Å
Ti ×2 at 0.9608 0.7541 0.3804; neighbours 6 O at 1.72–2.30 Å
Sb ×2 at 0.7301 0.2057 0.4299; neighbours 4 O at 2.06–2.14 Å
Sb ×2 at 0.6740 0.7739 0.0620; neighbours 4 O at 2.02–2.23 Å
Sb ×2 at 0.7929 0.6928 0.6461; neighbours 4 O at 2.02–2.36 Å
Sb ×2 at 0.8441 0.1625 0.9001; neighbours 4 O at 2.07–2.16 Å
O ×2 at 0.5483 0.0276 0.7135; neighbours 2 Ti at 1.72–2.08 Å
O ×2 at 0.6095 0.0063 0.9283; neighbours 1 Ti at 1.93 Å, 2 Sb at 2.12–2.15 Å
O ×2 at 0.6755 0.2383 0.1857; neighbours 2 Ti at 1.82–1.85 Å
O ×2 at 0.7204 0.8379 0.3840; neighbours 2 Ti at 1.95 Å, 1 Sb at 2.12 Å
O ×2 at 0.6180 0.5518 0.9368; neighbours 1 Ti at 1.83 Å, 1 Sb at 2.02 Å
O ×2 at 0.4749 0.5731 0.5052; neighbours 2 Ti at 1.90–2.31 Å, 1 Sb at 2.06 Å
O ×2 at 0.6050 0.5348 0.7152; neighbours 2 Ti at 1.93–2.02 Å, 1 Sb at 2.04 Å
O ×2 at 0.8914 0.5422 0.0847; neighbours 1 Ti at 1.88 Å, 2 Sb at 2.12–2.16 Å
O ×2 at 0.9395 0.5111 0.2960; neighbours 2 Ti at 1.72–2.10 Å
O ×2 at 0.8349 0.8332 0.8207; neighbours 2 Sb at 2.09–2.36 Å, 2 Ti at 2.09–2.20 Å
>>>

  “I want to make a statement,” said Billy. “That’s not against the law, is it?”

  Ms. Ivers leaned back in her chair smugly.

  “My lawyer didn’t tell me to keep anything from you. He said I should say only what’s necessary. And keep it short,” said Billy. “Maybe it would be better for me if I kept it short, except this thing is hard to explain. I’m going to tell you exactly what happened to me, even if it sounds crazy.”

  “Jesus,” Mitch sighed.

  “I couldn’t sleep after.” Billy stopped for one second, choosing his words. “I couldn’t sleep after the crime, and it hurt to think about it, so I tried different things to stop thinking. I started piling stuff on top of each other until I passed out.”

  “What do you mean by ‘stuff’?” asked Ms. Ivers.

-- calculated results --
~~~
## Crystal structures (calculated, from a machine-learned potential, ±5 kJ/mol per atom)

### PbSO4
Space group Pnma (No. 62), 24 atoms in the conventional cell
Cell: a = 14.073 Å, b = 5.194 Å, c = 4.659 Å
Pb ×4 at 0.1001 0.2500 0.7040; neighbours 9 O at 2.42–2.95 Å
S ×4 at 0.3651 0.2500 0.6622; neighbours 4 O at 1.46–1.49 Å
O ×8 at 0.9187 0.4822 0.7415; neighbours 1 S at 1.49 Å, 3 Pb at 2.51–2.95 Å
O ×4 at 0.3642 0.2500 0.3466; neighbours 1 S at 1.47 Å, 2 Pb at 2.73 Å
O ×4 at 0.7698 0.2500 0.7154; neighbours 1 S at 1.46 Å, 1 Pb at 2.42 Å
Volume 85.1 Å³ per formula unit, formation energy -906 kJ/mol

### MgPrCr2O6
Space group Pmn2_1 (No. 31), 20 atoms in the conventional cell
Cell: a = 7.470 Å, b = 5.351 Å, c = 5.191 Å
Pr ×2 at 0.0000 0.7033 0.0091; neighbours 12 O at 2.27–3.25 Å
Mg ×2 at 0.0000 0.1925 0.4789; neighbours 6 O at 2.10–2.34 Å
Cr ×4 at 0.2491 0.2468 0.9993; neighbours 6 O at 1.91–1.98 Å
O ×2 at 0.5000 0.2027 0.0826; neighbours 2 Cr at 1.94 Å, 1 Mg at 2.18 Å, 2 Pr at 2.27–3.02 Å
O ×4 at 0.1964 0.9679 0.2155; neighbours 2 Cr at 1.91 Å, 2 Pr at 2.30–3.25 Å, 1 Mg at 2.34 Å
O ×4 at 0.8067 0.4435 0.3115; neighbours 2 Cr at 1.97 Å, 1 Mg at 2.16 Å, 2 Pr at 2.55–2.63 Å
O ×2 at 0.5000 0.7272 0.3745; neighbours 2 Cr at 1.98 Å, 1 Mg at 2.10 Å, 2 Pr at 2.41–3.13 Å
Volume 103.7 Å³ per formula unit, formation energy -2645 kJ/mol

### PN3H4
Space group P2_1/c (No. 14), 96 atoms in the conventional cell
Cell: a = 10.701 Å, b = 5.984 Å, c = 13.613 Å, β = 97.88 °
P ×4 at 0.1491 0.9999 0.3392; neighbours 4 N at 1.60–1.66 Å
P ×4 at 0.3913 0.1764 0.3418; neighbours 4 N at 1.60–1.66 Å
P ×4 at 0.2404 0.1098 0.1590; neighbours 4 N at 1.60–1.65 Å
H ×4 at 0.4458 0.0720 0.6566; neighbours 1 N at 1.02 Å
H ×4 at 0.5623 0.0641 0.4526; neighbours 1 N at 1.01 Å
H ×4 at 0.3769 0.0281 0.9465; neighbours 1 N at 1.02 Å
H ×4 at 0.5345 0.0352 0.1451; neighbours 1 N at 1.02 Å
H ×4 at 0.1326 0.0634 0.6175; neighbours 1 N at 1.02 Å
H ×4 at 0.2351 0.1296 0.5356; neighbours 1 N at 1.02 Å
H ×4 at 0.6720 0.2998 0.3964; neighbours 1 N at 1.02 Å
H ×4 at 0.9617 0.1750 0.1556; neighbours 1 N at 1.02 Å
H ×4 at 0.8045 0.1363 0.1405; neighbours 1 N at 1.02 Å
H ×4 at 0.0440 0.1701 0.4527; neighbours 1 N at 1.02 Å
H ×4 at 0.9979 0.2708 0.3390; neighbours 1 N at 1.02 Å
H ×4 at 0.8006 0.1240 0.9756; neighbours 1 N at 1.02 Å
N ×4 at 0.3751 0.1540 0.2240; neighbours 2 P at 1.60 Å
N ×4 at 0.2859 0.0585 0.3968; neighbours 2 P at 1.60 Å
N ×4 at 0.1298 0.0436 0.2221; neighbours 2 P at 1.60 Å
N ×4 at 0.5336 0.0717 0.3784; neighbours 2 H at 1.01 Å, 1 P at 1.66 Å
N ×4 at 0.3944 0.0583 0.8761; neighbours 2 H at 1.02 Å, 1 P at 1.65 Å
N ×4 at 0.1822 0.1844 0.5874; neighbours 2 H at 1.02 Å, 1 P at 1.64 Å
N ×4 at 0.7277 0.4286 0.4251; neighbours 2 H at 1.02 Å, 1 P at 1.65 Å
N ×4 at 0.1241 0.7395 0.3730; neighbours 2 H at 1.02 Å, 1 P at 1.66 Å
N ×4 at 0.0297 0.1337 0.3790; neighbours 2 H at 1.02 Å, 1 P at 1.66 Å
Volume 72.0 Å³ per formula unit, formation energy -285 kJ/mol

### Lu4PdGe8
Space group Pmm2 (No. 25), 13 atoms in the conventional cell
Cell: a = 3.870 Å, b = 3.973 Å, c = 16.259 Å
Lu ×1 at 0.0000 0.0000 0.0919; neighbours 10 Ge at 2.91–3.22 Å, 1 Pd at 3.79 Å, 6 Lu at 3.80–3.97 Å
Lu ×1 at 0.0000 0.5000 0.6134; neighbours 10 Ge at 2.86–3.03 Å, 6 Lu at 3.87–3.97 Å
Lu ×1 at 0.5000 0.5000 0.4017; neighbours 10 Ge at 3.00–3.46 Å, 4 Pd at 3.04 Å, 6 Lu at 3.87–3.97 Å
Lu ×1 at 0.5000 0.0000 0.8909; neighbours 10 Ge at 2.87–3.11 Å, 6 Lu at 3.80–3.97 Å
~~~
(end of the data)

  “Xanax, pot, glue.” Billy went back to pulling the threads on the knee of his jeans. “I remember lying there and I couldn’t move. But then I felt like I got free from my body. Like flying away. And when I came back into my body”—he shrugged—“it was weeks later.” Billy forced himself to leave the worn spot on his jeans alone and folded his arms. “That’s why I can remember the crime perfectly but not those days I was away. During those weeks I think someone else was living in my body.”

  Ms. Ivers’s pen stopped twirling. “Someone else was in your body?”

  “Yeah, I think so,” said Billy. “That was him that said he couldn’t testify because he didn’t remember the crime. And that’s why I didn’t remember making that statement.”

  She held perfectly still. “Is this someone an alternate personality?”

  “My client is not qualified to answer that question,” said Mr. Sawyer.

  Ms. Ivers made some quick notes on her pad. “You used the word ‘crazy,’” she said. “Is your lawyer planning to use any of this ‘out of body’ testimony as part of a diminished capacity defense in case your deal with the DA falls through?”

  “My client—” Mr. Sawyer started, but Ms. Ivers waved away his objection.

  “The question is withdrawn.”

  “I may not be the smartest guy in the world, and I may not be innocent, but I don’t think I’m crazy,” said Billy.

  Mitch sat crackling his nicotine gum wrapper.

  Ms. Ivers smiled at Billy, pleased, as if she sensed a weakness she could take advantage of. “So you say you didn’t know what my clients, these two friends of yours, were going to do on the day of the crime, yet you’ve admitted that you’ve stolen things with them, you’ve vandalized street signs and a park fountain, you’ve taken drugs with them. Let’s be honest. You knew them pretty well. So, come on, you helped them even though deep down you knew that they were planning to rape that young woman, isn’t that right?”

  Billy straightened himself in the chair. “I should have known, probably, yeah, but stealing the lame stuff we took—it seemed like nothing. Big companies that overcharged everyone. And spray-painting idiotic stuff on street signs kind of seemed like art. It’s stupid. And the drugs, I don’t know about Grady and Roth, but I just wanted to forget what happened to my mom and all that crap.” He looked from one of them to another. “But hurting a girl? That’s messed up. I couldn’t believe they would be that psycho. What kind of a person does stuff like that? And what kind of person has friends like that?”

  This time when Billy looked toward his lawyer, he glanced at Mitch, and then his gaze moved to the other three people seated nearby, maybe parents of the other two boy
s involved. Billy’s eyes moved lightly across the room and fell on me.



  HE FROZE FOR A SECOND, turned away, and held a hand over his mouth as if he wished he could shove all those words back in. Finally Billy looked directly at me, his face white.

  “I could have stopped them.” He stared at me darkly, but I wouldn’t run even though I knew he wanted me out of there. “But I didn’t.” Billy turned back to the lawyers. “We were on the bus going to the mall in Evans. There was this girl who was alone and Grady thought she was hot. I didn’t like the way he was talking about her, but he’s pretty much a jackass about girls. Anyway, he asks me to pretend I lost my dog and to get her to help look for it, and when I ask why he says so we can meet her, like an icebreaker. It seemed stupid, but no stupider than other stuff we’d done.

  “So we get off two stops too soon so we can follow her. I came up to her and asked if she’s seen a little dog. Grady and Roth pretend they don’t know me and we all start looking for this made-up Chihuahua named Taquito. Then Grady and her went down an alley because he said he thought he heard barking and Roth asks me to keep watch at the opening of the alley and I said hell no. And he said then I should just leave, if I was such a wuss. That pissed me off, so I walked away, but a few blocks later I realized that they might actually . . .” Billy sighed. “That they might force her into something, so I came back, but they weren’t where I left them. I walked around. Checked in all the stores and food places for about half a mile. When I couldn’t find them I thought maybe they’d gotten scared and given up or got caught or something.

  “And the next day when I asked them, at first Grady said nothing happened. They acted like I ditched them. But it was the way they said it. They used the same words as each other, like they got together and decided what to tell me. I knew they did it. And that night I thought how I should’ve seen what was coming. I thought of all these things I could’ve done. I could have run around the bus screaming, ‘Fire!’ I could have got in her face and yelled, ‘There’s no dog!’ I could have just picked a fight with Grady. He has lousy impulse control. I could have got him going and let him whale on me so the girl could have run away. I would’ve been okay. I have a hard head.” He looked my way again. “Why didn’t I do that?” Billy words came at me, dangerous as bullets. “Give me a piece of paper: I bet I could think of a hundred things I could’ve done to stop them. It would’ve been so easy for me to save her from all that, just by warning her. I’m not gonna make that mistake again.” He was winded. He shifted as if having to stay in his chair was torture.

  “Son.” This was the first time ADA Farmington asked a question. “You’re convinced that you could have stopped Mr. Grady and Mr. Roth from raping Miss Dodd. But if you hadn’t been with them on the day of the rape, do you think your friends would have raped her anyway?”

  “Yeah,” said Billy.

  “Mr. Blake has no way of knowing that,” Ms. Ivers pointed out.

  “I was asking him for an opinion, since you insist he knows these young men so well.” Mr. Farmington nodded at Billy. “Why do you think they would’ve gone ahead without you?”

  “Because Grady is the idea man. Roth and I follow along for some stupid reason. Grady needs a helper sometimes, but it all comes from him. He likes wingmen, but if he hadn’t had Roth with him, he would’ve figured out how to do it by himself.” Billy leaned forward as if no one had been listening until now. “But the thing is, I was there and I could’ve done something. It was like when my dad beat my mom into a coma.”

  Ms. Ivers came to attention, not like before. More like she sensed danger. Mitch dropped his head into his hands.

  “I could have stopped him,” Billy said, as if they didn’t believe him. “Maybe I wasn’t very big. When I was twelve I was kinda skinny. See, my mistake was that I came at him with my fists and he just”—Billy imitated a crash sound effect—“threw me through a window.” He paused, staring at nothing. Finally he leaned back in his seat. “But what I should’ve done was grab a pan or a bat or something and smack him right in the head. He had a pretty hard head too, so, you know, I don’t think it would’ve brought him down, but at least he would’ve come for me and laid off of her.”

  “Then he would’ve beaten you nearly to death,” Mr. Sawyer said, “wouldn’t he?”

  Billy shrugged. “Sure.”

  “And tell us, why would that have been a better outcome?”

  Billy shook his head as if it was a silly question. “Come on. Would the world be better off with her or me in it? Not exactly rocket science.”

  I didn’t look away or make a sound, but something changed. The air was as heavy as a river of mud, but I kept my eyes on his face and forced myself to keep breathing. I didn’t know what to do or what I would say to him. All I knew was that I loved him. Even with whatever sadness he carried and even if the boy I half remembered from a dream turned out to be real and walked into the room, I knew I would choose Billy.

  The lawyers were conferring with Mr. Farmington. Billy sat looking away from me. But Mitch was frowning at me now. I felt like a spy and quietly slipped into the hall to wait. When they finally came out, Mitch had a hand on Billy’s shoulder.

  “How did you find me?” Billy asked. He’d never used such an angry tone with me. I was startled into silence. Mitch pulled his brother down the hall.

  “Not in front of the lawyers,” he told us.

  I followed them into the parking lot, where Mitch got into his car and lit a cigarette and Billy stood near the trunk.

(simulation data from elsewhere)
<<<
Relaxed crystal structures (computed, from a machine-learned potential, ±5 kJ/mol per atom)

### Hf2V3Ru
Space group P6_3/mmc (No. 194), 12 atoms in the conventional cell
Cell: a = 5.221 Å, c = 8.235 Å
Hf ×4 at 0.6667 0.3333 0.9392
V ×6 at 0.1699 0.3398 0.7500
Ru ×2 at 0.0000 0.0000 0.0000
Volume 97.2 Å³ per formula unit, formation energy -179 kJ/mol

### RhC2IO2
Space group P2_1/c (No. 14), 48 atoms in the conventional cell
Cell: a = 9.290 Å, b = 9.485 Å, c = 13.805 Å, β = 125.96 °
Rh ×4 at 0.2911 0.7891 0.1877
Rh ×4 at 0.2757 0.4412 0.1316
C ×4 at 0.7782 0.6466 0.0063
C ×4 at 0.8567 0.6936 0.8549
C ×4 at 0.2244 0.9341 0.0789
C ×4 at 0.8268 0.3786 0.2577
I ×4 at 0.6485 0.0715 0.1714
I ×4 at 0.4458 0.6465 0.1049
O ×4 at 0.8251 0.5235 0.4888
O ×4 at 0.9392 0.7225 0.3491
O ×4 at 0.8106 0.7974 0.5899
O ×4 at 0.0999 0.5667 0.7749
Volume 123.1 Å³ per formula unit, formation energy -357 kJ/mol

### Fe4O7F
Space group C2/m (No. 12), 48 atoms in the conventional cell
Cell: a = 6.533 Å, b = 6.372 Å, c = 11.436 Å, β = 90.49 °
Fe ×4 at 0.9938 0.0000 0.3799
Fe ×4 at 0.0063 0.0000 0.8804
Fe ×2 at 0.5000 0.0000 0.5000
Fe ×2 at 0.5000 0.0000 0.0000
Fe ×4 at 0.5241 0.0000 0.2504
O ×4 at 0.8099 0.0000 0.5021
O ×4 at 0.7964 0.0000 0.9978
O ×4 at 0.8208 0.0000 0.2560
O ×8 at 0.5062 0.1895 0.3758
O ×8 at 0.4935 0.1886 0.8734
F ×4 at 0.7982 0.0000 0.7459
Volume 119.0 Å³ per formula unit, formation energy -1675 kJ/mol

### Rb5NO5
Space group Cm (No. 8), 22 atoms in the conventional cell
Cell: a = 8.928 Å, b = 4.366 Å, c = 13.364 Å, β = 103.43 °
Rb ×2 at 0.4172 0.5000 0.8178
Rb ×2 at 0.6494 0.0000 0.9656
Rb ×2 at 0.8934 0.5000 0.1230
Rb ×2 at 0.1662 0.0000 0.6643
Rb ×2 at 0.1581 0.0000 0.2855
N ×2 at 0.0389 0.5000 0.4966
O ×2 at 0.4162 0.0000 0.5420
O ×2 at 0.9958 0.5000 0.4044
O ×2 at 0.4700 0.0000 0.6514
O ×2 at 0.2282 0.5000 0.1752
O ×2 at 0.2674 0.0000 0.8743
Volume 253.3 Å³ per formula unit, formation energy -877 kJ/mol

### YbTaRu2
Space group Fm-3m (No. 225), 16 atoms in the conventional cell
Cell: a = 6.428 Å
Yb ×4 at 0.0000 0.5000 0.5000
Ta ×4 at 0.0000 0.5000 0.0000
Ru ×8 at 0.2500 0.2500 0.7500
Volume 66.4 Å³ per formula unit, formation energy -116 kJ/mol

### BaMgAl3H2P2O14
Space group Cm (No. 8), 46 atoms in the conventional cell
Cell: a = 12.682 Å, b = 6.556 Å, c = 7.496 Å, β = 123.74 °
Ba ×2 at 0.0510 0.0000 0.0247
Mg ×2 at 0.7593 0.0000 0.8481
Al ×2 at 0.5083 0.5000 0.4877
Al ×4 at 0.7524 0.2565 0.5080
P ×2 at 0.2142 0.5000 0.1346
P ×2 at 0.7892 0.5000 0.8972
H ×2 at 0.6061 0.0000 0.4474
H ×2 at 0.3418 0.0000 0.3824
O ×2 at 0.6263 0.0000 0.8925
O ×2 at 0.3577 0.0000 0.1340
O ×2 at 0.3520 0.5000 0.1867
O ×2 at 0.6442 0.5000 0.7848
O ×4 at 0.1930 0.3102 0.2269
O ×4 at 0.8198 0.3015 0.8101
O ×2 at 0.6979 0.0000 0.5454
O ×2 at 0.3133 0.0000 0.4795
O ×4 at 0.5901 0.3377 0.4102
O ×4 at 0.4108 0.3839 0.5917
Volume 259.1 Å³ per formula unit, formation energy -5655 kJ/mol

### Nb12O29
Space group P-1 (No. 2), 41 atoms in the conventional cell
Cell: a = 3.827 Å, b = 10.519 Å, c = 15.127 Å, α = 104.62 °, β = 97.14 °, γ = 100.48 °
Nb ×2 at 0.5318 0.4650 0.5999
Nb ×2 at 0.8992 0.2020 0.5977
Nb ×2 at 0.7141 0.8340 0.5962
Nb ×2 at 0.7195 0.5797 0.8704
Nb ×2 at 0.0852 0.3142 0.8672
Nb ×2 at 0.9435 0.9462 0.8689
O ×1 at 0.0000 0.0000 0.0000
O ×2 at 0.4054 0.2406 0.5710
O ×2 at 0.1898 0.8237 0.5572
O ×2 at 0.9989 0.4128 0.5862
O ×2 at 0.7999 0.0202 0.5812
O ×2 at 0.5910 0.6227 0.5606
O ×2 at 0.6202 0.5213 0.7226
O ×2 at 0.9909 0.2643 0.7208
>>>

  “Why did you have to show up and hear that?” he asked me. “You think I want you to know that stuff?” For a moment I thought he might cry, but he was still angry. “Now if you see me somewhere around town you’ll think of that.” He gestured back toward the building.

  “Why is someone finding out about the sad things that happened to you such a bad thing?” I asked.

  “I don’t want to mix up your clean life with my shitty life.” He said it as if I was an idiot for not already knowing that. “I’d be the reason you were unhappy.”

  His reasoning confused me. “I’m sorry about what happened to your mom and dad—”

  “I don’t want pity,” he interrupted.

  Whatever I said, it was the wrong thing. “I don’t care if you’re in trouble with the police—you’re a good person.”

  He leaned against the car, shook his head. “You’re saying that because you feel sorry for me—you feel guilty.”

  “Don’t tell me how I feel.” My own anger surprised me, but I was right. “I’m sick of people telling me what I think and what I believe.”

  He folded his arms the way my mother had when she didn’t want to talk about ghosts. “Am I the bad boy you can shock your parents with?”

  “That’s the stupidest thing I ever heard,” I told him.

  Billy covered his face with his hands like he was trying to figure out how to get through to me. When he looked at me again he asked, “Why would you like me?”

  I took a breath and spoke carefully so he wouldn’t think I was throwing words around. “Because you defended me in front of your friends even though you got beat up for it,” I told him. “And you noticed me when I was sad and you wanted to know what I was thinking when I prayed with my eyes open.”

  He sighed. “I can’t make time go back there. It’s too late. I grew up.”

  “I like the way you turned out. I love you,” I said. “I choose you.”

  He came at me, but I wouldn’t flinch. He didn’t push me or hit me. For a moment I thought he would kiss me, but instead he said, “I don’t choose you.”

  Mitch started the car when Billy slammed the door. I moved out of the way as they backed up and drove off.

  I wanted to fly out of my body, like I used to practice in the shower. But my soul was a stone stuck in my chest, cold and heavy.

  I don’t know how long I stood in the parking lot. Another car honked at me, so I w
alked to the corner and took out the phone. My brain couldn’t decide which direction to walk to get to the library.

  My mother answered with “What’s the matter?”

  “I’m at Main and Fifth,” I told her.

  “What?” she asked. “Why?”

  All I could think to say was “I’m tired.”

  My mother had to honk even after she pulled up in front of me. “Are you sick?” she asked. “Why are you all the way over here?”

  I got in the car feeling stiff. “I’m sad,” I told her, hoping if I said it out loud I might be able to cry and feel human again, but I was dry on the inside.

  “About San Diego?” she asked, and her words made no sense. “It’s just for a while until I figure out how to deal with your father legally,” said my mother. “I want you to tell me everything he says and does—anything that could help us.”

  I stared out the window, and her words buzzed and hit the glass like flies. All my mind would do was one simple equation—if Billy didn’t want me and the boy I thought I’d met and forgotten was something I made up in a dream, then true love wasn’t real.

  My mother was talking, the car was rolling, I was still breathing. But I was one of those people who’s pulled out of the snow and only feels the pain when they’re heated back up. If I didn’t want a broken heart, I just needed to stay numb. People caught in blizzards felt happy while they froze to death. Drowning people, too, say they feel peaceful when they give in.

  I held my breath for a few seconds, to see if there was any pleasure in it. When I started to see flecks of mirror in my vision, I let out the breath in a sigh.

  “Are you listening to me?” my mother asked.

  “You and Daddy were right,” I said.

  “What?” My mother may not have liked being teamed with him in that sentence, but she didn’t argue the point.

  “I’ll do whatever you say,” I told her. “What should I do?”